Repeat everything further on word for word.

+++
# Relaxed crystal structures (computed, ±3 kJ/mol per atom)

### CsFeF3
Space group C2/c (No. 15), 60 atoms in the conventional cell
Cell: a = 6.094 Å, b = 10.637 Å, c = 14.774 Å, β = 90.50 °
Cs ×4 at 0.0000 0.0048 0.2500; neighbours 12 F at 3.06–3.13 Å
Cs ×8 at 0.5032 0.1681 0.0970; neighbours 12 F at 3.01–3.15 Å
Fe ×4 at 0.5000 0.5000 0.0000; neighbours 6 F at 2.03–2.17 Å
Fe ×8 at 0.5021 0.1635 0.6521; neighbours 6 F at 1.99–2.16 Å
F ×8 at 0.7602 0.4149 0.0805; neighbours 2 Fe at 1.99–2.17 Å, 4 Cs at 3.07–3.13 Å
F ×8 at 0.9974 0.1675 0.4223; neighbours 2 Fe at 2.11 Å, 4 Cs at 3.06–3.12 Å
F ×8 at 0.7387 0.4202 0.4245; neighbours 2 Fe at 2.03–2.14 Å, 4 Cs at 3.07–3.15 Å
F ×8 at 0.7858 0.2662 0.2552; neighbours 2 Fe at 2.02–2.16 Å, 4 Cs at 3.01–3.08 Å
F ×4 at 0.5000 0.0188 0.7500; neighbours 2 Fe at 2.11 Å, 4 Cs at 3.01–3.06 Å
Volume 79.8 Å³ per formula unit, formation energy -1315 kJ/mol

### LiFe2OF3
Space group Pnma (No. 62), 28 atoms in the conventional cell
Cell: a = 6.103 Å, b = 6.053 Å, c = 8.660 Å
Li ×4 at 0.4706 0.2500 0.1095; neighbours 3 F at 1.94–2.01 Å, 1 O at 1.97 Å
Fe ×4 at 0.0000 0.0000 0.0000; neighbours 2 O at 1.95 Å, 4 F at 2.20 Å
Fe ×4 at 0.7491 0.2500 0.7369; neighbours 1 O at 1.94 Å, 5 F at 2.04–2.16 Å
O ×4 at 0.2012 0.2500 0.9841; neighbours 3 Fe at 1.94–1.95 Å, 1 Li at 1.97 Å
F ×4 at 0.7371 0.2500 0.9723; neighbours 1 Li at 2.01 Å, 3 Fe at 2.04–2.22 Å
F ×8 at 0.4951 0.4982 0.7546; neighbours 1 Li at 1.94 Å, 3 Fe at 2.13–2.20 Å
Volume 80.0 Å³ per formula unit, formation energy -1547 kJ/mol

---

# Relaxed crystal structures (±0.05 eV/atom)

Li4Co3Cu3V2O16
Space group Cm (No. 8), 56 atoms in the conventional cell
Cell: a = 9.892 Å, b = 5.691 Å, c = 9.188 Å, β = 91.28 °
Li ×2 at 0.8333 0.5000 0.8973
Li ×2 at 0.5036 0.5000 0.9940
Li ×2 at 0.5048 0.5000 0.4938
Li ×2 at 0.6638 0.0000 0.3999
V ×2 at 0.8349 0.5000 0.5030
V ×2 at 0.6661 0.0000 0.0007
Co ×2 at 0.6724 0.5000 0.2171
Co ×4 at 0.5874 0.2435 0.7157
Cu ×4 at 0.9140 0.7433 0.2168
Cu ×2 at 0.8297 0.0000 0.7171
O ×4 at 0.9179 0.7377 0.5879
O ×2 at 0.9766 0.5000 0.3522
O ×2 at 0.8280 0.5000 0.1093
O ×2 at 0.5046 0.5000 0.3042
O ×2 at 0.5052 0.5000 0.8045
O ×4 at 0.7515 0.7133 0.3435
O ×2 at 0.8273 0.0000 0.0785
O ×2 at 0.6724 0.5000 0.5999
O ×4 at 0.7326 0.2253 0.8419
O ×2 at 0.6624 0.0000 0.6107
O ×4 at 0.5918 0.2441 0.0903
O ×2 at 0.5208 0.0000 0.8342
Volume 258.5 Å³ per formula unit, formation energy -1.561 eV/atom

TiCd3
Space group P6_3/mmc (No. 194), 8 atoms in the conventional cell
Cell: a = 6.103 Å, c = 4.759 Å
Ti ×2 at 0.6667 0.3333 0.2500
Cd ×6 at 0.3373 0.1687 0.7500
Volume 76.7 Å³ per formula unit, formation energy -0.021 eV/atom

Pr2HgPb
Space group Fm-3m (No. 225), 16 atoms in the conventional cell
Cell: a = 7.655 Å
Pr ×8 at 0.7500 0.2500 0.7500
Hg ×4 at 0.5000 0.0000 0.0000
Pb ×4 at 0.0000 0.0000 0.0000
Volume 112.1 Å³ per formula unit, formation energy -0.694 eV/atom

Ba4Fe4O11
Space group P1 (No. 1), 57 atoms in the conventional cell
Cell: a = 5.657 Å, b = 5.683 Å, c = 27.836 Å, α = 89.48 °, β = 89.88 °, γ = 60.16 °
Ba ×1 at 0.3315 0.3238 0.7967
Ba ×1 at 0.3301 0.3355 0.2895
Ba ×1 at 0.3353 0.3367 0.9522
Ba ×1 at 0.0013 0.0097 0.3744
Ba ×1 at 0.9984 0.0036 0.1261
Ba ×1 at 0.9960 0.0052 0.6273
Ba ×1 at 0.3275 0.3346 0.4584
Ba ×1 at 0.9973 0.9979 0.8740
Ba ×1 at 0.6728 0.6603 0.0451
Ba ×1 at 0.6678 0.6625 0.5419
Ba ×1 at 0.6657 0.6698 0.2032
Ba ×1 at 0.6708 0.6500 0.7103
Fe ×1 at 0.3574 0.2850 0.0806
Fe ×1 at 0.3196 0.3608 0.5745
+++

# Relaxed crystal structures (computed, ±3 kJ/mol per atom)

### CsFeF3
Space group C2/c (No. 15), 60 atoms in the conventional cell
Cell: a = 6.094 Å, b = 10.637 Å, c = 14.774 Å, β = 90.50 °
Cs ×4 at 0.0000 0.0048 0.2500; neighbours 12 F at 3.06–3.13 Å
Cs ×8 at 0.5032 0.1681 0.0970; neighbours 12 F at 3.01–3.15 Å
Fe ×4 at 0.5000 0.5000 0.0000; neighbours 6 F at 2.03–2.17 Å
Fe ×8 at 0.5021 0.1635 0.6521; neighbours 6 F at 1.99–2.16 Å
F ×8 at 0.7602 0.4149 0.0805; neighbours 2 Fe at 1.99–2.17 Å, 4 Cs at 3.07–3.13 Å
F ×8 at 0.9974 0.1675 0.4223; neighbours 2 Fe at 2.11 Å, 4 Cs at 3.06–3.12 Å
F ×8 at 0.7387 0.4202 0.4245; neighbours 2 Fe at 2.03–2.14 Å, 4 Cs at 3.07–3.15 Å
F ×8 at 0.7858 0.2662 0.2552; neighbours 2 Fe at 2.02–2.16 Å, 4 Cs at 3.01–3.08 Å
F ×4 at 0.5000 0.0188 0.7500; neighbours 2 Fe at 2.11 Å, 4 Cs at 3.01–3.06 Å
Volume 79.8 Å³ per formula unit, formation energy -1315 kJ/mol

### LiFe2OF3
Space group Pnma (No. 62), 28 atoms in the conventional cell
Cell: a = 6.103 Å, b = 6.053 Å, c = 8.660 Å
Li ×4 at 0.4706 0.2500 0.1095; neighbours 3 F at 1.94–2.01 Å, 1 O at 1.97 Å
Fe ×4 at 0.0000 0.0000 0.0000; neighbours 2 O at 1.95 Å, 4 F at 2.20 Å
Fe ×4 at 0.7491 0.2500 0.7369; neighbours 1 O at 1.94 Å, 5 F at 2.04–2.16 Å
O ×4 at 0.2012 0.2500 0.9841; neighbours 3 Fe at 1.94–1.95 Å, 1 Li at 1.97 Å
F ×4 at 0.7371 0.2500 0.9723; neighbours 1 Li at 2.01 Å, 3 Fe at 2.04–2.22 Å
F ×8 at 0.4951 0.4982 0.7546; neighbours 1 Li at 1.94 Å, 3 Fe at 2.13–2.20 Å
Volume 80.0 Å³ per formula unit, formation energy -1547 kJ/mol

---

# Relaxed crystal structures (±0.05 eV/atom)

Li4Co3Cu3V2O16
Space group Cm (No. 8), 56 atoms in the conventional cell
Cell: a = 9.892 Å, b = 5.691 Å, c = 9.188 Å, β = 91.28 °
Li ×2 at 0.8333 0.5000 0.8973
Li ×2 at 0.5036 0.5000 0.9940
Li ×2 at 0.5048 0.5000 0.4938
Li ×2 at 0.6638 0.0000 0.3999
V ×2 at 0.8349 0.5000 0.5030
V ×2 at 0.6661 0.0000 0.0007
Co ×2 at 0.6724 0.5000 0.2171
Co ×4 at 0.5874 0.2435 0.7157
Cu ×4 at 0.9140 0.7433 0.2168
Cu ×2 at 0.8297 0.0000 0.7171
O ×4 at 0.9179 0.7377 0.5879
O ×2 at 0.9766 0.5000 0.3522
O ×2 at 0.8280 0.5000 0.1093
O ×2 at 0.5046 0.5000 0.3042
O ×2 at 0.5052 0.5000 0.8045
O ×4 at 0.7515 0.7133 0.3435
O ×2 at 0.8273 0.0000 0.0785
O ×2 at 0.6724 0.5000 0.5999
O ×4 at 0.7326 0.2253 0.8419
O ×2 at 0.6624 0.0000 0.6107
O ×4 at 0.5918 0.2441 0.0903
O ×2 at 0.5208 0.0000 0.8342
Volume 258.5 Å³ per formula unit, formation energy -1.561 eV/atom

TiCd3
Space group P6_3/mmc (No. 194), 8 atoms in the conventional cell
Cell: a = 6.103 Å, c = 4.759 Å
Ti ×2 at 0.6667 0.3333 0.2500
Cd ×6 at 0.3373 0.1687 0.7500
Volume 76.7 Å³ per formula unit, formation energy -0.021 eV/atom

Pr2HgPb
Space group Fm-3m (No. 225), 16 atoms in the conventional cell
Cell: a = 7.655 Å
Pr ×8 at 0.7500 0.2500 0.7500
Hg ×4 at 0.5000 0.0000 0.0000
Pb ×4 at 0.0000 0.0000 0.0000
Volume 112.1 Å³ per formula unit, formation energy -0.694 eV/atom

Ba4Fe4O11
Space group P1 (No. 1), 57 atoms in the conventional cell
Cell: a = 5.657 Å, b = 5.683 Å, c = 27.836 Å, α = 89.48 °, β = 89.88 °, γ = 60.16 °
Ba ×1 at 0.3315 0.3238 0.7967
Ba ×1 at 0.3301 0.3355 0.2895
Ba ×1 at 0.3353 0.3367 0.9522
Ba ×1 at 0.0013 0.0097 0.3744
Ba ×1 at 0.9984 0.0036 0.1261
Ba ×1 at 0.9960 0.0052 0.6273
Ba ×1 at 0.3275 0.3346 0.4584
Ba ×1 at 0.9973 0.9979 0.8740
Ba ×1 at 0.6728 0.6603 0.0451
Ba ×1 at 0.6678 0.6625 0.5419
Ba ×1 at 0.6657 0.6698 0.2032
Ba ×1 at 0.6708 0.6500 0.7103
Fe ×1 at 0.3574 0.2850 0.0806
Fe ×1 at 0.3196 0.3608 0.5745